Business Location Considerations 

Business Location Considerations 

Finding the right business location is one of the most important decisions you will make. Are you going to be home-based, buy or rent? Again, research all you can. Are there advantages to where your business is based? Will your business be mobile? (24)


Zoning Approval

There may be restrictions on where you can locate your business and what improvement you can make to your existing property, so it is necessary to contact the city/town (or county if business will be based in an unincorporated region of the county) planning and zoning division regarding zoning laws before you commit to anything. (24)


Home-Based Business Location (including Online/Internet-Based Businesses)

Home-based businesses, including those that operate online/over the Internet, must comply with the same license and permit requirements as a business located at a commercial site.

In addition, home-based/online business activities must be in compliance with city/town - or county, if your business will be based in an unincorporated region of the county - residential zoning rules and homeowners' association rules or the deed restrictions on property. (24)

Additional Information:
Check with your accountant regarding state and federal income tax deductions for home office space.

Federal Trade Commission, Consumer Information: Work-at-Home Scams 


Mobile Businesses

Each incorporated city/town office and county office sets its own rules and may have business compliance requirements and/or restrictions. Therefore, if you plan to conduct business in more than one city/town/county, you will need to contact the city/town/county office in which you plan to be based, as well as, any city/town/county office in which you plan to conduct business, to learn of any requirements they may have.

Most city/town offices require businesses based within their jurisdiction to obtain their business license. Businesses operating within their city/town limits may also need to obtain their business license. There is not a “blanket state license” that allows you to “opt out” of obtaining any local licenses which may be required. (24)


Being based in an unincorporated region of the county

If your business will be based and/or operate in an unincorporated region of the county, check with the county Planning and Zoning and/or Development Services departments regarding zoning laws. County offices don’t typically issue a business license, however, they may still have business compliance requirements/restrictions. (24

=====
Lowest-energy products of mixtures of solids, 0 K (computed)

ZnBr2 + AsBr3: no products of lower energy found

3 TaF5 + 5 Y = 3 Ta + 5 YF3
Formation energies (kJ/mol): TaF5 -1923.64; Y 0.00; Ta 0.00; YF3 -1734.27.
ΔE = 3×(0.00) + 5×(-1734.27) − 3×(-1923.64) − 5×(0.00) ≈ -2900 ± 40 kJ/mol

CuCl2 + 2 RbCl = Rb2CuCl4
Formation energies (kJ/mol): CuCl2 -218; RbCl -436; Rb2CuCl4 -1113.
ΔE = 1×(-1113) − 1×(-218) − 2×(-436) = -23 ± 5 kJ/mol


ZnBr2 + CeBr3: no products of lower energy found
Yb2S3 + HgS: no products of lower energy found
3 Na2O + 2 Tb ⟶ 6 Na + Tb2O3   -148 ± 5 kcal/mol
MoCl6 + 2 In ⟶ 2 InCl2 + MoCl2   -117 ± 4 kcal/mol
3 ThF4 + 4 Ce ⟶ 3 Th + 4 CeF3   -119 ± 9 kcal/mol
TiBr4 + Au: no products of lower energy found
OsO2 + 2 Mg ⟶ Os + 2 MgO   -220 ± 2 kcal/mol
TiI4 + CrI3: no products of lower energy found


ZnBr2 + Ag: no products of lower energy found
3 PtTe2 + 5 Er -> ErPt3 + 2 Er2Te3   -17.09 ± 0.5 eV
VF5 + LuF3: no products of lower energy found


Reaction energies between solids at 0 K

3 ZnBr2 + Nd2Te3 ⟶ 3 ZnTe + 2 NdBr3   -242 ± 40 kJ/mol
Al2O3 + 2 YN ⟶ 2 AlN + Y2O3   -124 ± 30 kJ/mol


Lowest-energy products of mixtures of solids, 0 K

ZnBr2 + Ir: no products of lower energy found

Yb2O3 + OsO2: no products of lower energy found

ErCl3 + Hf: no products of lower energy found

Y2O3 + Nd: no products of lower energy found

Pm2Se3 + 2 Cs -> Cs2Se + 2 PmSe
Formation energies (kJ/mol): Pm2Se3 -1078; Cs 0; Cs2Se -374; PmSe -421.
ΔE = 1×(-374) + 2×(-421) − 1×(-1078) − 2×(0) = -138 ± 30 kJ/mol

PdS + 2 Pt -> PdPt + PtS
Formation energies (kJ/mol): PdS -85; Pt 0; PdPt -9; PtS -79.
ΔE = 1×(-9) + 1×(-79) − 1×(-85) − 2×(0) = -3 ± 13 kJ/mol


Reaction energies between solids at 0 K

3 ZnBr2 + Y2S3 = 3 ZnS + 2 YBr3   -1.42 ± 0.3 eV
La2O3 + 2 LuBr3 = 2 LaBr3 + Lu2O3   -3.72 ± 0.2 eV
2 AgF + BaS = Ag2S + BaF2   -3.75 ± 0.14 eV
3 AgI + LaN = Ag3N + LaI3   1.08 ± 0.3 eV


Lowest-energy products of mixtures of solids, 0 K

3 ZnBr2 + 2 Ho = 3 Zn + 2 HoBr3
Formation energies (kJ/mol): ZnBr2 -320.4; Ho 0.0; Zn 0.0; HoBr3 -786.1.
ΔE = 3×(0.0) + 2×(-786.1) − 3×(-320.4) − 2×(0.0) ≈ -611 ± 20 kJ/mol

Ge3N4 + NdN: no products of lower energy found

3 ThI4 + 4 Tb = 3 Th + 4 TbI3
Formation energies (kJ/mol): ThI4 -669.9; Tb 0.0; Th 0.0; TbI3 -579.6.
ΔE = 3×(0.0) + 4×(-579.6) − 3×(-669.9) − 4×(0.0) ≈ -309 ± 40 kJ/mol

3 TcCl4 + Ru = RuCl3 + 3 TcCl3
Formation energies (kJ/mol): TcCl4 -389; Ru 0; RuCl3 -257; TcCl3 -311.
ΔE = 1×(-257) + 3×(-311) − 3×(-389) − 1×(0) = -23 ± 30 kJ/mol

NiF2 + MnF4: no products of lower energy found

MgCl2 + VCl5: no products of lower energy found


13 ZnBr2 + 12 Sm → 13 Zn + 2 Sm6Br13   -44.31 ± 0.8 eV
Er2S3 + Th → 2 ErS + ThS   -1.12 ± 0.5 eV
Gd2S3 + 2 Nd → Gd + GdS + 2 NdS   -2.10 ± 0.2 eV
CeI3 + SbI3: no products of lower energy found
9 PaCl5 + 7 In → In7Cl9 + 9 PaCl4   -6.22 ± 0.8 eV
Gd2S3 + Rh2S3: no products of lower energy found
3 K2O + 2 La → 6 K + La2O3   -7.69 ± 0.2 eV
Bi2S3 + Li2S: no products of lower energy found
BaF2 + Tm: no products of lower energy found
4 TlI3 + 7 Hg → 3 Hg2I2 + Tl4HgI6   -4.58 ± 0.5 eV


Crystal structure (±0.7 kcal/mol per atom)

CaZn2Br6O6
Space group P1 (No. 1), 30 atoms in the conventional cell
Cell: a = 6.385 Å, b = 7.975 Å, c = 14.771 Å, α = 86.24 °, β = 81.51 °, γ = 86.27 °
Ca ×1 at 0.5994 0.5824 0.2509; neighbours 5 O at 2.23–2.78 Å, 2 Br at 2.92–3.16 Å
Ca ×1 at 0.4892 0.5253 0.7383; neighbours 5 O at 2.28–2.73 Å, 2 Br at 2.92–3.00 Å
=====
The page goes on here.


Additional Information:
Arizona Commerce Authority: Community Profiles, County Profiles 

Arizona Commerce Authority: Arizona Assets Map - Interactive tool to assist businesses considering relocation or expansion in Arizona, as well as visitors and citizens. Searchable by more than 19 categories. (24)

Arizona Prospector, All you need to know for your next move - Use our data tools to analyze Arizona plus find sites and buildings: Database launched by the Arizona Public Service (APS) in partnership with the Arizona Commerce Authority (ACA). Data tools to analyze Arizona by city, county, metro area, region and/or state by key data including: Community, Demographics, Business Data, and Talent Pool. Includes Dynamic Maps and the ability to Compare Communities. (24)

Arizona Public Service (APS), Economic Development - SizeUp Arizona: Provides small-to-medium sized businesses and entrepreneurs around the state with the market research and data analytics necessary to better understand competition and fine-tune their business model for success. The site provides the ability to research costs, revenue, customers, location, and marketing strategy scenarios comparative to similar businesses around Arizona or the U.S. (24)

U.S. Small Business Administration: Pick your Business Location